Speak by Laurie Halse Anderson | Teen Ink

Speak by Laurie Halse Anderson MAG

January 14, 2011
By boredstudent13 BRONZE, Cambridge, Massachusetts
boredstudent13 BRONZE, Cambridge, Massachusetts
1 article 0 photos 0 comments

Relaxed crystal structures (calculated, machine-learned potential, ±0.03 eV/atom)

### K3MgV3O8
Space group P1 (No. 1), 15 atoms in the conventional cell
Cell: a = 5.397 Å, b = 5.554 Å, c = 10.158 Å, α = 74.71 °, β = 75.34 °, γ = 62.94 °
K ×1 at 0.9068 0.3158 0.8923; neighbours 6 O at 2.59–3.26 Å
K ×1 at 0.6896 0.0182 0.6689; neighbours 9 O at 2.60–3.37 Å
K ×1 at 0.1187 0.5159 0.1733; neighbours 7 O at 2.64–3.50 Å
Mg ×1 at 0.5194 0.5795 0.4653; neighbours 5 O at 2.00–2.16 Å
V ×1 at 0.0390 0.4103 0.5271; neighbours 6 O at 1.97–2.19 Å
V ×1 at 0.7474 0.1157 0.3300; neighbours 4 O at 1.68–1.88 Å
V ×1 at 0.3014 0.7047 0.7301; neighbours 4 O at 1.70–1.86 Å
O ×1 at 0.1803 0.5943 0.6117; neighbours 2 V at 1.84–1.97 Å, 1 Mg at 2.03 Å, 3 K at 2.68–3.21 Å
O ×1 at 0.1861 0.0596 0.6771; neighbours 2 V at 1.75–2.09 Å, 3 K at 2.60–2.82 Å
O ×1 at 0.6736 0.5223 0.6531; neighbours 2 V at 1.86–1.98 Å, 1 Mg at 2.16 Å, 3 K at 2.72–2.84 Å
O ×1 at 0.3854 0.3762 0.3849; neighbours 2 V at 1.88–2.02 Å, 1 Mg at 2.00 Å, 2 K at 2.64–3.37 Å
O ×1 at 0.7766 0.7752 0.3961; neighbours 2 V at 1.78–2.19 Å, 1 Mg at 2.02 Å, 2 K at 2.79–3.23 Å
O ×1 at 0.8976 0.2403 0.4309; neighbours 2 V at 1.87–1.99 Å, 1 Mg at 2.08 Å, 2 K at 2.63–2.93 Å
O ×1 at 0.8504 0.1925 0.1594; neighbours 1 V at 1.68 Å, 4 K at 2.59–3.50 Å
O ×1 at 0.2276 0.5796 0.8998; neighbours 1 V at 1.70 Å, 3 K at 2.65–3.26 Å
Volume 258.4 Å³ per formula unit, formation energy −2.327 eV/atom

### Zr2As3S
Space group P4mm (No. 99), 6 atoms in the conventional cell
Cell: a = 3.738 Å, c = 7.899 Å
Zr ×1 at 0.5000 0.5000 0.7284; neighbours 5 As at 2.76–2.83 Å, 4 S at 2.77 Å
Zr ×1 at 0.0000 0.0000 0.2715; neighbours 8 As at 2.78–2.86 Å, 1 S at 2.79 Å
As ×2 at 0.5000 0.0000 0.9982; neighbours 4 As at 2.64 Å, 4 Zr at 2.83–2.86 Å
As ×1 at 0.5000 0.5000 0.3791; neighbours 5 Zr at 2.76–2.78 Å
S ×1 at 0.0000 0.0000 0.6246; neighbours 5 Zr at 2.77–2.79 Å
Volume 110.3 Å³ per formula unit, formation energy −1.143 eV/atom
(end of the data)

Unexpressed is the only word to describe the main character in Speak, an emotional book that's one of the best I have ever read. Speak, by Laurie Halse Anderson, a mother of three, has encouraged millions of readers to speak out. A powerful book can do that. That is why this is a must-read for all.

Speak tells the story of Melinda, a girl entering high school after being at the top of the world in eighth grade. However, something happens over the summer that leaves her transformed. She is quiet on that first day, only talking when necessary. When she finally meets a friend, she is still withdrawn. Why is Melinda so quiet? What happened over the summer? You will have to read on to see Melinda become someone who will speak.

Speak has many themes, one of which is that time heals all wounds. As Melinda slowly comes out of her quiet, withdrawn state, I noticed her steps toward speaking out, and I felt like cheering her on. However, her fear sets her back. Eventually, the horrific secret she has been carrying must come out, which shows how even an unseen wound can heal with time.

/*
## Crystal structures (computed, ±1.2 kcal/mol per atom)

SnC8N6
Space group P31m (No. 157), 45 atoms in the conventional cell
Cell: a = 13.639 Å, c = 4.372 Å
Sn ×1; neighbours 6 N at 2.28–2.94 Å
Sn ×2; neighbours 6 N at 2.41–2.68 Å
C ×3; neighbours 3 C at 1.40–1.41 Å
C ×3; neighbours 1 N at 1.16 Å, 1 C at 1.41 Å
C ×6; neighbours 1 N at 1.17 Å, 1 C at 1.40 Å
C ×3; neighbours 3 C at 1.39 Å
C ×3; neighbours 1 N at 1.16 Å, 1 C at 1.39 Å
C ×6; neighbours 1 N at 1.16 Å, 1 C at 1.40 Å
N ×3; neighbours 1 C at 1.16 Å, 1 Sn at 2.94 Å
N ×6; neighbours 1 C at 1.17 Å, 1 Sn at 2.41 Å
N ×3; neighbours 1 C at 1.16 Å, 1 Sn at 2.28 Å
N ×6; neighbours 1 C at 1.16 Å, 1 Sn at 2.68 Å
Volume 234.8 Å³ per formula unit, formation energy 174 kcal/mol

K4Mn2S4O19
Space group P2_1/c (No. 14), 116 atoms in the conventional cell
Cell: a = 9.477 Å, b = 9.473 Å, c = 19.389 Å, β = 109.40 °
K ×4; neighbours 9 O at 2.69–3.33 Å
K ×4; neighbours 11 O at 2.55–3.54 Å
K ×4; neighbours 11 O at 2.57–3.51 Å
K ×4; neighbours 8 O at 2.60–3.34 Å
Mn ×4; neighbours 6 O at 1.81–2.13 Å
Mn ×4; neighbours 6 O at 1.83–2.30 Å
S ×4; neighbours 4 O at 1.45–1.51 Å
S ×4; neighbours 4 O at 1.45–1.49 Å
S ×4; neighbours 4 O at 1.46–1.48 Å
S ×4; neighbours 4 O at 1.45–1.50 Å
O ×4; neighbours 1 S at 1.49 Å, 1 Mn at 2.00 Å, 2 K at 2.92–2.96 Å
O ×4; neighbours 2 Mn at 1.81–1.83 Å
O ×4; neighbours 1 S at 1.50 Å, 1 Mn at 1.96 Å, 1 K at 2.78 Å
O ×4; neighbours 1 S at 1.45 Å, 4 K at 2.76–3.13 Å
O ×4; neighbours 1 S at 1.51 Å, 1 Mn at 2.00 Å, 3 K at 2.70–3.49 Å
O ×4; neighbours 1 S at 1.45 Å, 2 K at 2.57–2.82 Å
O ×4; neighbours 1 S at 1.47 Å, 1 Mn at 2.13 Å, 1 K at 2.79 Å
O ×4; neighbours 1 S at 1.49 Å, 1 Mn at 2.30 Å, 2 K at 2.83–2.91 Å
O ×4; neighbours 1 S at 1.46 Å, 3 K at 2.55–3.33 Å
O ×4; neighbours 1 S at 1.47 Å, 1 Mn at 2.15 Å, 1 K at 2.86 Å
O ×4; neighbours 1 S at 1.46 Å, 3 K at 2.67–3.06 Å
O ×4; neighbours 3 K at 3.06–3.54 Å
O ×4; neighbours 1 S at 1.48 Å, 1 Mn at 2.09 Å, 2 K at 2.69–3.34 Å
O ×4; neighbours 1 S at 1.47 Å, 1 Mn at 2.11 Å, 1 K at 2.76 Å
O ×4; neighbours 1 S at 1.46 Å, 4 K at 2.65–3.31 Å
O ×4; neighbours 1 S at 1.45 Å, 2 K at 2.60–2.82 Å
O ×4; neighbours 1 S at 1.48 Å, 1 Mn at 2.00 Å, 1 K at 2.83 Å
O ×4; neighbours 3 K at 2.92–3.51 Å
O ×4; neighbours 1 S at 1.49 Å, 1 Mn at 1.99 Å, 1 K at 2.83 Å
Volume 410.5 Å³ per formula unit, formation energy -1088 kcal/mol


## Crystal structure (±0.03 eV per atom)

Fe2AgGaTe4
Space group I-42m (No. 121), 16 atoms in the conventional cell
Cell: a = 6.198 Å, c = 12.131 Å
Ga ×2; neighbours 4 Te at 2.62 Å
Fe ×4; neighbours 4 Te at 2.65 Å
Ag ×2; neighbours 4 Te at 2.75 Å
Te ×8; neighbours 1 Ga at 2.62 Å, 2 Fe at 2.65 Å, 1 Ag at 2.75 Å
Volume 233.0 Å³ per formula unit, formation energy -1.09 eV per formula unit

* * *

# Isostructural MgZP2O7, Z = Ti, V, Cr, Mn, Fe, Co and Ni, P2_1/c (No. 14) (calculated, from a machine-learned potential, ±3 kJ/mol per atom)

| compound | a (Å) | b (Å) | c (Å) | β (°) | volume per formula unit (Å³) | Z–O distance (Å) | formation energy (kJ/mol) |
| --- | --- | --- | --- | --- | --- | --- | --- |
| MgTiP2O7 | 7.023 | 8.481 | 9.046 | 112.9 | 124.1 | 2.17 | −2907 |
| MgVP2O7 | 6.993 | 8.389 | 9.028 | 113.3 | 121.6 | 2.10 | −2868 |
| MgCrP2O7 | 6.981 | 8.289 | 9.179 | 110.6 | 124.3 | 2.01 | −2795 |
| MgMnP2O7 | 7.014 | 8.446 | 9.060 | 113.0 | 123.5 | 2.10 | −2886 |
| MgFeP2O7 | 6.978 | 8.391 | 8.969 | 113.4 | 120.4 | 2.08 | −2736 |
| MgCoP2O7 | 6.952 | 8.304 | 9.011 | 113.7 | 119.1 | 2.05 | −2696 |
*/

In my opinion, there is nothing negative about this book. I think Anderson wrote it to reach others who are in Melinda's situation. I don't usually like this type of book, but Anderson changed my mind. I liked the shifts in style of writing, with separate paragraphs each like a mini story. I think Anderson did a superb job and you will too.


This article has 1 comment.

on Jan. 19 2011 at 5:16 pm
VioletsandVoice, Spiritwood, North Dakota
0 articles 0 photos 170 comments
I agree with you that Speak is a really powerful book and worth reading for everyone. If you are interested in constructive criticism continue reading, if you aren't feel free to cover the rest of this message with your hand: I felt like some parts of the piece were choppy or repetative such as I would give this book two thumbs up to all readers because it is an inspiration to millions of readers. Kind of get what I mean? I sometimes have a problem with wording too and a strategey I have found effective is to write your piece, wait a day or two, then go back and re-read/edit. Sometimes it is hard to catch gramatical problems in the middle of writing. Good luck with the rest of your articles, all it takes is practice xx